[Data]
____________
Electron affinities of radicals (calculated, gas phase, 298.15 K, ±2 kJ/mol):

radical: anion; electron affinity (kJ/mol)
CS(=O)(=O)c1cc(C[NH])c(C=O)o1: CS(=O)(=O)c1cc(C[NH-])c(C=O)o1; 177.8
COc1oc([O])cc1C(N)=O: COc1oc([O-])cc1C(N)=O; 186.7
[CH2]C(=O)Nc1cc([N+](=O)[O-])c(OC)o1: [CH2-]C(=O)Nc1cc([N+](=O)[O-])c(OC)o1; 219.7
[CH2]S(=O)(=O)c1cc(C2CC2)c(O)o1: [CH2-]S(=O)(=O)c1cc(C2CC2)c(O)o1; 233.8
COc1oc([O])cc1[N+](=O)[O-]: COc1oc([O-])cc1[N+](=O)[O-]; 235.5
CS(=O)(=O)c1cc(C2CC2)c([O])o1: CS(=O)(=O)c1cc(C2CC2)c([O-])o1; 246.8
[CH2]S(=O)(=O)c1cc(C2CC2)oc1C#N: [CH2-]S(=O)(=O)c1cc(C2CC2)oc1C#N; 264.6
COc1oc([N]C(C)=O)cc1[N+](=O)[O-]: COc1oc([N-]C(C)=O)cc1[N+](=O)[O-]; 275.0
[CH2]S(=O)(=O)c1cc(CN)c(C=O)o1: [CH2-]S(=O)(=O)c1cc(CN)c(C=O)o1; 284.8
COc1oc(O)cc1C([NH])=O: COc1oc(O)cc1C([NH-])=O; 296.4


# Conformers, calculated (isolated molecules, atoms numbered as in the SMILES, hydrogens last, ±0.1 kcal/mol)

## CP(C)[C@@H]1[C@@H](C(C)(C)C)CCN[C@]2(CN)C[C@@H]12

conformer	shape	relative energy (kcal/mol)
1	C1-P2-C4-C5 168°; C4-C5-C6-C7 160°; N12-C13-C14-N15 -60°; C13-C14-N15-H42 177°	0.00
2	C1-P2-C4-C5 -178°; C4-C5-C6-C7 67°; N12-C13-C14-N15 -61°; C13-C14-N15-H42 -64°	0.35
3	C1-P2-C4-C5 78°; C4-C5-C6-C7 -56°; N12-C13-C14-N15 -70°; C13-C14-N15-H42 54°	2.27
4	C1-P2-C4-C5 -180°; C4-C5-C6-C7 -57°; N12-C13-C14-N15 178°; C13-C14-N15-H42 77°	2.41
5	C1-P2-C4-C5 -177°; C4-C5-C6-C7 66°; N12-C13-C14-N15 -83°; C13-C14-N15-H42 167°	3.30

## CC(=O)OCC(=O)N(C)CCc1ccccc1

conformer	shape	relative energy (kcal/mol)
1	C1-C2-O4-C5 -172°; C2-O4-C5-C6 68°; O4-C5-C6-O7 20°; C5-C6-N8-C9 -175°; C6-N8-C10-C11 81°	0.00
2	C1-C2-O4-C5 -170°; C2-O4-C5-C6 76°; O4-C5-C6-O7 -2°; C5-C6-N8-C9 -6°; C6-N8-C10-C11 70°	0.23
3	C1-C2-O4-C5 169°; C2-O4-C5-C6 -72°; O4-C5-C6-O7 -1°; C5-C6-N8-C9 -2°; C6-N8-C10-C11 122°	0.98
4	C1-C2-O4-C5 171°; C2-O4-C5-C6 -72°; O4-C5-C6-O7 -6°; C5-C6-N8-C9 -12°; C6-N8-C10-C11 82°	1.22
5	C1-C2-O4-C5 170°; C2-O4-C5-C6 -73°; O4-C5-C6-O7 -3°; C5-C6-N8-C9 -12°; C6-N8-C10-C11 81°	1.23

## FC(F)(F)[C@@H]1CCN=N1

conformer	shape	relative energy (kcal/mol)
1	F1-C2-C5-C6 -60°	0.00
2	F1-C2-C5-C6 -65°	0.07

## CS[C@@H]1CCC[C@@]1(C)/C=N/O

conformer	shape	relative energy (kcal/mol)
1	C1-S2-C3-C4 -72°; C6-C7-C9-N10 -6°; C9-N10-O11-H26 180°	0.00
2	C1-S2-C3-C4 -71°; C6-C7-C9-N10 -1°; C9-N10-O11-H26 180°	0.01
3	C1-S2-C3-C4 -150°; C6-C7-C9-N10 12°; C9-N10-O11-H26 179°	0.15
4	C1-S2-C3-C4 -167°; C6-C7-C9-N10 109°; C9-N10-O11-H26 180°	0.43

## CS[C@@H]1CCC[C@]1(C)/C=N/O

conformer	shape	relative energy (kcal/mol)
1	C1-S2-C3-C4 -67°; C6-C7-C9-N10 0°; C9-N10-O11-H26 -180°	0.00
2	C1-S2-C3-C4 -167°; C6-C7-C9-N10 126°; C9-N10-O11-H26 179°	0.07
3	C1-S2-C3-C4 37°; C6-C7-C9-N10 -9°; C9-N10-O11-H26 -178°	0.09
4	C1-S2-C3-C4 -159°; C6-C7-C9-N10 132°; C9-N10-O11-H26 179°	0.35
5	C1-S2-C3-C4 -178°; C6-C7-C9-N10 124°; C9-N10-O11-H26 179°	1.11

## CN([C@@H](NO)S(N)(=O)=O)[C@@H](O)c1nn[nH]n1

conformer	shape	relative energy (kcal/mol)
1	C1-N2-C3-N4 150°; N2-C3-N4-O5 -71°; C3-N4-O5-H22 100°; N2-C3-S6-N7 48°; C3-S6-N7-H23 -93°; hydrogen bond O5-H···N13 2.09 Å; hydrogen bond O11-H···O8 2.02 Å	0.00
2	C1-N2-C3-N4 159°; N2-C3-N4-O5 -70°; C3-N4-O5-H22 99°; N2-C3-S6-N7 -60°; C3-S6-N7-H23 154°; hydrogen bond N4-H···O8 2.30 Å; hydrogen bond O5-H···N13 2.02 Å	1.51
3	C1-N2-C3-N4 137°; N2-C3-N4-O5 -153°; C3-N4-O5-H22 -96°; N2-C3-S6-N7 62°; C3-S6-N7-H23 -94°; hydrogen bond N7-H···N13 2.19 Å; hydrogen bond O11-H···N16 2.29 Å	2.09
____________

[Task]
Starting at the line with "C13-C14-N15-H42 54°", write out the rest of the lines before this.

[Answer]
3	C1-P2-C4-C5 78°; C4-C5-C6-C7 -56°; N12-C13-C14-N15 -70°; C13-C14-N15-H42 54°	2.27
4	C1-P2-C4-C5 -180°; C4-C5-C6-C7 -57°; N12-C13-C14-N15 178°; C13-C14-N15-H42 77°	2.41
5	C1-P2-C4-C5 -177°; C4-C5-C6-C7 66°; N12-C13-C14-N15 -83°; C13-C14-N15-H42 167°	3.30

## CC(=O)OCC(=O)N(C)CCc1ccccc1

conformer	shape	relative energy (kcal/mol)
1	C1-C2-O4-C5 -172°; C2-O4-C5-C6 68°; O4-C5-C6-O7 20°; C5-C6-N8-C9 -175°; C6-N8-C10-C11 81°	0.00
2	C1-C2-O4-C5 -170°; C2-O4-C5-C6 76°; O4-C5-C6-O7 -2°; C5-C6-N8-C9 -6°; C6-N8-C10-C11 70°	0.23
3	C1-C2-O4-C5 169°; C2-O4-C5-C6 -72°; O4-C5-C6-O7 -1°; C5-C6-N8-C9 -2°; C6-N8-C10-C11 122°	0.98
4	C1-C2-O4-C5 171°; C2-O4-C5-C6 -72°; O4-C5-C6-O7 -6°; C5-C6-N8-C9 -12°; C6-N8-C10-C11 82°	1.22
5	C1-C2-O4-C5 170°; C2-O4-C5-C6 -73°; O4-C5-C6-O7 -3°; C5-C6-N8-C9 -12°; C6-N8-C10-C11 81°	1.23

## FC(F)(F)[C@@H]1CCN=N1

conformer	shape	relative energy (kcal/mol)
1	F1-C2-C5-C6 -60°	0.00
2	F1-C2-C5-C6 -65°	0.07

## CS[C@@H]1CCC[C@@]1(C)/C=N/O

conformer	shape	relative energy (kcal/mol)
1	C1-S2-C3-C4 -72°; C6-C7-C9-N10 -6°; C9-N10-O11-H26 180°	0.00
2	C1-S2-C3-C4 -71°; C6-C7-C9-N10 -1°; C9-N10-O11-H26 180°	0.01
3	C1-S2-C3-C4 -150°; C6-C7-C9-N10 12°; C9-N10-O11-H26 179°	0.15
4	C1-S2-C3-C4 -167°; C6-C7-C9-N10 109°; C9-N10-O11-H26 180°	0.43

## CS[C@@H]1CCC[C@]1(C)/C=N/O

conformer	shape	relative energy (kcal/mol)
1	C1-S2-C3-C4 -67°; C6-C7-C9-N10 0°; C9-N10-O11-H26 -180°	0.00
2	C1-S2-C3-C4 -167°; C6-C7-C9-N10 126°; C9-N10-O11-H26 179°	0.07
3	C1-S2-C3-C4 37°; C6-C7-C9-N10 -9°; C9-N10-O11-H26 -178°	0.09
4	C1-S2-C3-C4 -159°; C6-C7-C9-N10 132°; C9-N10-O11-H26 179°	0.35
5	C1-S2-C3-C4 -178°; C6-C7-C9-N10 124°; C9-N10-O11-H26 179°	1.11

## CN([C@@H](NO)S(N)(=O)=O)[C@@H](O)c1nn[nH]n1

conformer	shape	relative energy (kcal/mol)
1	C1-N2-C3-N4 150°; N2-C3-N4-O5 -71°; C3-N4-O5-H22 100°; N2-C3-S6-N7 48°; C3-S6-N7-H23 -93°; hydrogen bond O5-H···N13 2.09 Å; hydrogen bond O11-H···O8 2.02 Å	0.00
2	C1-N2-C3-N4 159°; N2-C3-N4-O5 -70°; C3-N4-O5-H22 99°; N2-C3-S6-N7 -60°; C3-S6-N7-H23 154°; hydrogen bond N4-H···O8 2.30 Å; hydrogen bond O5-H···N13 2.02 Å	1.51
3	C1-N2-C3-N4 137°; N2-C3-N4-O5 -153°; C3-N4-O5-H22 -96°; N2-C3-S6-N7 62°; C3-S6-N7-H23 -94°; hydrogen bond N7-H···N13 2.19 Å; hydrogen bond O11-H···N16 2.29 Å	2.09

Scholarship winner Seth Hart (Regent College) at the Ian Ramsey Centre for Science & Religion.

Scholarship Reflection: Seth Hart

In Blogs, Scholarship Reflections by Seth Hart

Seth Hart attended “Religion, Society, and the Science of Life,” a conference held at Oxford by the Ian Ramsey Centre for Science & Religion (July 19-22, 2017).

While there were many aspects of this conference I could praise, I want to reflect on the particular moments and features that were most enlightening to me in my academic journey on the relationship of science and faith. First, it was very interesting to see the wide range of perspectives present at the conference. Not only were theologians in attendance, but scientists and philosophers of all religious persuasions came as well. This engendered a great amount of disagreement and conversation when various issues were discussed.

One of the most enlightening aspects of the conference was the current nonreligious, even atheistic, critiques levelled at the New Atheist movement. Sam Harris and Richard Dawkins were brought up repeatedly at the conference, and often by non-Christians. Every reference to them, without exception, was critical of their perspective on science and religion. One presenter even gave a paper that suggested the New Atheist movement was akin to a new religion. It was only afterward that I learned that the speaker was, in fact, an atheist himself. Even high-profile atheists spoke scathingly of the movement, such as the philosopher Michael Ruse.

Another major topic of discussion was evolutionary ethics. Could evolutionary science bridge the “is/ought” gap and provide a foundation for normative ethics? Some, like Ruse, favoured this approach. Others, such as the Catholic scholars present, were strongly critical of this possibility. Craig Boyd of St. Louis University, for instance, noted the major theories defending the possibility of evolutionary ethics before systematically critiquing them. It was interesting to note that most of the non-religious scholars failed to give any ontological grounding for their moral claims. I was left wondering if morality was, for them, nothing more than subjective illusions that had evolved for reproductive success.

Alister McGrath’s talk was very encouraging and insightful. He spoke of the current trends in the field of science and religion. Some of the facts and figures he gave were incredibly encouraging. He noted that nearly 50% of theology undergraduates at Oxford are specializing in the field. Not only so, he gave fact after fact demonstrating that the millennial generation (of which I am a member) is finding science insufficient on its own for fulfilling their basic existential needs. He likewise pointed to the areas of the field that are seeing much research and areas that are in need of further development. Non-Christian religions, for instance, have yet to deeply engage in the relationship of their faith to modern science: Christianity, has surpassed the other great faiths in its attempt to integrate the two fields.

Within Christianity, the discussions were far from univocal. I became well acquainted with one recent doctoral graduate from Graduate Theological Seminary. He presented a paper on Niebuhr and original sin. His conclusions dehistoricized the Fall of Man in an attempt to reconcile the doctrine with modern science. While many (such as Peter Enns, Tremper Longman III, and others in the US) have taken similar approaches, this opens up new problems in theodicy that his paper did not address. When I later questioned him on this, his answer was simply that there could be no answer to theodicy. I found this reply wholly unsatisfactory. I have pondered the possibility of pursuing a dissertation on the subject of evolutionary theodicy. This statement, along with the complete lack of engagement with the issue at the conference, highly motivated me to pursue this issue in the future.

In this respect, Oxford has become one place I where will definitely being applying for a doctorate. In addition, I was able to gauge the field and question the experts on which universities would be best for someone interested in the field of science and theology. I came away feeling much better prepared than I had before. While I learned a great amount in my time there, that may be the token of information that is most profitable for my coming years. God willing, I can use what I garnered from this conference to enable me to better fulfill my desire to specialize and contribute in this field.

Thank you for the opportunity to partake in this conference and encouraging students like me to live out their dreams. May God bless you in your efforts and work for His Kingdom.

Seth Hart earned his BA in Biblical Studies at Ozark Christian College (Joplin, Missouri) and an MA in Ministry from Johnson University (Knoxville, Tennessee). He is currently working on a Masters of Theological Studies at Regent College, Vancouver, and he plans to pursue doctorate studies in the field of science and theology.

For 2016-2018, the CSCA is offering five scholarships per year (up to $1600 each) to send Canadian students to science-religion conferences of their choosing. Please click here for more information about our scholarships.